1.5 Advantages
The nature of the short-duration pulses used in UWB technology offers several advantages over narrowband communications systems. In this section, we discuss some of the key benefits that UWB brings to wireless communications.
1.5.1 Ability to Share the Frequency Spectrum
-- numbers from a calculation --
<<<
Computed reaction enthalpies from bond strengths (gas phase, 298.15 K, bond dissociation enthalpies in kJ/mol, from a machine-learned potential, ±1.8 kJ/mol):

O=C=C(O)CF + ammonia, N → hydroxylamine, NO + O=C=CCF: ΔH 124.8 kJ/mol
  broken: O-C in O=C=C(O)CF 372.5, N-H in ammonia, N 448.6
  formed: O-N in hydroxylamine, NO 265.9, C-H in O=C=CCF 430.4
>>>
The FCC's power requirement of –41.3 dBm/MHz, [5] equal to 75 nanowatts/MHz for UWB systems, puts them in the category of unintentional radiators, such as TVs and computer monitors. Such power restriction allows UWB systems to reside below the noise floor of a typical narrowband receiver and enables UWB signals to coexist with current radio services with minimal or no interference. However, this all depends on the type of modulation used for data transfer in a UWB system.
As we discuss in Chapter 3, some modulation schemes generate undesirable discrete spectral lines in their PSD, which can both increase the chance of interference to other systems and increase the vulnerability of the UWB system to interference from other radio services. In Chapter 4, we present a detailed discussion on interference from UWB on narrowband and wideband radio systems. Figure 1-6 illustrates the general idea of UWB's coexistence with narrowband and wideband technologies.

Figure 1-6 Coexistence of UWB signals with narrowband and wideband signals in the RF spectrum
1.5.2 Large Channel Capacity
One of the major advantages of the large bandwidth for UWB pulses is improved channel capacity. Channel capacity, or data rate, is defined as the maximum amount of data that can be transmitted per second over a communications channel. The large channel capacity of UWB communications systems is evident from Hartley-Shannon's capacity formula:
where C represents the maximum channel capacity, B is the bandwidth, and SNR is the signal-to-noise power ratio. As shown in Equation 1-5, channel capacity C linearly increases with bandwidth B. Therefore, having several gigahertz of bandwidth available for UWB signals, a data rate of gigabits per second (Gbps) can be expected. However, due to the FCC's current power limitation on UWB transmissions, such a high data rate is available only for short ranges, up to 10 meters. This makes UWB systems perfect candidates for short-range, high-data-rate wireless applications such as wireless personal area networks (WPANs). The trade-off between the range and the data rate makes UWB technology ideal for a wide array of applications in military, civil, and commercial sectors. We explore such applications later in this chapter and in Chapter 5.
1.5.3 Ability to Work with Low Signal-to-Noise Ratios
The Hartley-Shannon formula for maximum capacity (Equation 1-5) also indicates that the channel capacity is only logarithmically dependent on signal-to-noise ratio (SNR). Therefore, UWB communications systems are capable of working in harsh communication channels with low SNRs and still offer a large channel capacity as a result of their large bandwidth.
1.5.4 Low Probability of Intercept and Detection
Because of their low average transmission power, as discussed in previous sections, UWB communications systems have an inherent immunity to detection and intercept. With such low transmission power, the eavesdropper has to be very close to the transmitter (about 1 meter) to be able to detect the transmitted information. In addition, UWB pulses are time modulated with codes unique to each transmitter/receiver pair. The time modulation of extremely narrow pulses adds more security to UWB transmission, because detecting picosecond pulses without knowing when they will arrive is next to impossible. Therefore, UWB systems hold significant promise of achieving highly secure, low probability of intercept and detection (LPI/D) communications that is a critical need for military operations.
1.5.5 Resistance to Jamming
Unlike the well-defined narrowband frequency spectrum, the UWB spectrum covers a vast range of frequencies from near DC to several gigahertz and offers high processing gain for UWB signals. Processing gain (PG) is a measure of a radio system's resistance to jamming and is defined as the ratio of the RF bandwidth to the information bandwidth of a signal:
The frequency diversity caused by high processing gain makes UWB signals relatively resistant to intentional and unintentional jamming, because no jammer can jam every frequency in the UWB spectrum at once. Therefore, if some of the frequencies are jammed, there is still a large range of frequencies that remains untouched. However, this resistance to jamming is only in comparison to narrowband and wideband systems. Hence, the performance of a UWB communications system can still be degraded, depending on its modulation scheme, by strong narrowband interference from traditional radio transmitters coexisting in the UWB receiver's frequency band [2, 4, 5].
1.5.6 High Performance in Multipath Channels
The phenomenon known as multipath is unavoidable in wireless communications channels. It is caused by multiple reflections of the transmitted signal from various surfaces such as buildings, trees, and people. The straight line between a transmitter and a receiver is the line of sight (LOS); the reflected signals from surfaces are non-line of sight (NLOS). Figure 1-7 represents the multipath phenomenon in narrowband and UWB signals.

Figure 1-7 (a) The multipath phenomenon in wireless links. (b) Multipath's effects on narrowband signals. (c) Multipath's effects on ultra-wideband pulses.
As shown in Figure 1-7, the effect of multipath is rather severe for narrowband signals; it can cause signal degradation up to –40 dB due to the out-of-phase addition of LOS and NLOS continuous waveforms. On the other hand, the very short duration of UWB pulses makes them less sensitive to the multipath effect. Because the transmission duration of a UWB pulse is shorter than a nanosecond in most cases, the reflected pulse has an extremely short window of opportunity to collide with the LOS pulse and cause signal degradation.
Although the short duration of UWB pulses makes them less sensitive to multipath effects compared to narrowband signals, it doesn't mean that UWB communications is totally immune to multipath distortion. Research on UWB channel modeling has shown that depending on the UWB modulation scheme used, low-powered UWB pulses can become significantly distorted in indoor channels where a large number of objects and scatterers are closely spaced.
For a comprehensive discussion on various UWB modulation techniques and their performance in multipath channels, refer to Chapter 3.
1.5.7 Superior Penetration Properties
Unlike narrowband technology, UWB systems can penetrate effectively through different materials. The low frequencies included in the broad range of the UWB frequency spectrum have long wavelengths, which allows UWB signals to penetrate a variety of materials, including walls. This property makes UWB technology viable for through-the-wall communications and ground-penetrating radars. However, the material penetration capability of UWB signals is useful only when they are allowed to occupy the low-frequency portion of the radio spectrum.
1.5.8 Simple Transceiver Architecture
As mentioned earlier in this chapter, UWB transmission is carrierless, meaning that data is not modulated on a continous waveform with a specific carrier frequency, as in narrowband and wideband technologies. Carrierless transmission requires fewer RF components than carrier-based transmission. For this reason UWB transceiver architecture is significantly simpler and thus cheaper to build. Figure 1-8 compares the block diagrams of typical narrowband and UWB transceivers.

Figure 1-8 (a) A typical narrowband transceiver architecture. (b) An example of a UWB transceiver architecture.
As shown in Figure 1-8, the UWB transceiver architecture is considerably less complicated than that of the narrowband transceiver. The transmission of low-powered pulses eliminates the need for a power amplifier (PA) in UWB transmitters. Also, because UWB transmission is carrierless, there is no need for mixers and local oscillators to translate the carrier frequency to the required frequency band; consequently there is no need for a carrier recovery stage at the receiver end. In general, the analog front end of a UWB transceiver is noticeably less complicated than that of a narrowband transceiver. This simplicity makes an all-CMOS (short for complementary metal-oxide semiconductors) implementation of UWB transceivers possible, which translates to smaller form factors and lower production costs.
Table 1-1 shows the main advantages and benefits of UWB systems over narrowband wireless technologies.
/*
Enthalpies of homolysis, calculated (gas phase, 298.15 K, some bonds left out, from a machine-learned potential, ±1.9 kJ/mol)

**c1n[nH]c2c1CCC2**

bond: radicals formed; enthalpy of homolysis (kJ/mol)
- C-H: [CH]1CCc2cn[nH]c21 + [H] (hydrogen atom); 363
- C-H: [CH]1CCc2[nH]ncc21 + [H] (hydrogen atom); 376
- C-H: [CH]1Cc2cn[nH]c2C1 + [H] (hydrogen atom); 406
- N-H: C1=N[N]C2=C1CCC2 + [H] (hydrogen atom); 432
- C-H: [c]1n[nH]c2c1CCC2 + [H] (hydrogen atom); 488

**ClC1CNCCCN1**

- C-Cl: [Cl] (chlorine atom) + [CH]1CNCCCN1; 340
- C-H: Cl[C]1CNCCCN1 + [H] (hydrogen atom); 395
- C-H: ClC1CN[CH]CCN1 + [H] (hydrogen atom); 397
- C-H: ClC1CNCC[CH]N1 + [H] (hydrogen atom); 401
- N-H: ClC1C[N]CCCN1 + [H] (hydrogen atom); 401
- C-H: ClC1CNC[CH]CN1 + [H] (hydrogen atom); 413
- N-H: ClC1CNCCC[N]1 + [H] (hydrogen atom); 416


## Bond dissociation enthalpy by substituent, calculated (isolated molecules, 298.15 K, ±3 kJ/mol)

substituent: molecule | product | bond dissociation enthalpy (kJ/mol)
- methylthio: CSCCCCCC(C)=O | CSC[CH]CCCC(C)=O + [H] | 409
- acetyl: CC(=O)CCCCCC(C)=O | CC(=O)C[CH]CCCC(C)=O + [H] | 410
- ethyl: CCCCCCCC(C)=O | CCC[CH]CCCC(C)=O + [H] | 413
- formyl: CC(=O)CCCCCC=O | CC(=O)CCC[CH]CC=O + [H] | 418
- fluoro: CC(=O)CCCCCF | CC(=O)CCC[CH]CF + [H] | 419

- amino: NCOc1cccc(F)c1 | NCOc1[c]ccc(F)c1 + [H] | 471
- phenyl: Fc1cccc(OCc2ccccc2)c1 | Fc1cc[c]c(OCc2ccccc2)c1 + [H] | 475
- benzyl: Fc1cccc(OCCc2ccccc2)c1 | Fc1cc[c]c(OCCc2ccccc2)c1 + [H] | 476
- bromo: Fc1cccc(OCBr)c1 | Fc1cc[c]c(OCBr)c1 + [H] | 476
- hydroxy: OCOc1cccc(F)c1 | OCOc1[c]ccc(F)c1 + [H] | 476

- H: COP(=O)(OC)Oc1cccc(C)c1 | COP(=O)(OC)Oc1cc[c]c(C)c1 + [H] | 474
- ethynyl: C#CCc1cccc(OP(=O)(OC)OC)c1 | C#CCc1[c]ccc(OP(=O)(OC)OC)c1 + [H] | 475
- methylthio: COP(=O)(OC)Oc1cccc(CSC)c1 | COP(=O)(OC)Oc1cc[c]c(CSC)c1 + [H] | 475
- fluoro: COP(=O)(OC)Oc1cccc(CF)c1 | COP(=O)(OC)Oc1cc[c]c(CF)c1 + [H] | 475
- chloro: COP(=O)(OC)Oc1cccc(CCl)c1 | COP(=O)(OC)Oc1cc[c]c(CCl)c1 + [H] | 476
*/
Table 1-1. Advantages and benefits of UWB communications
Advantage |
Benefit |
Coexistence with current narrowband and wideband radio services |
Avoids expensive licensing fees. |
Large channel capacity |
High bandwidth can support real-time high-definition video streaming. |
/*
## Deprotonation enthalpies, computed (gas phase, 298.15 K, ±0.5 kcal/mol)

### OC1CC2CCCC1C2

| ion formed | atom | deprotonation enthalpy (kcal/mol) |
| --- | --- | --- |
| [O-]C1CC2CCCC1C2 | O | 373.6 |

### OCC1CC2CCCC1C2

| ion formed | atom | deprotonation enthalpy (kcal/mol) |
| --- | --- | --- |
| [O-]CC1CC2CCCC1C2 | O | 372.9 |

### OCCC1CC2CCCC1C2

| ion formed | atom | deprotonation enthalpy (kcal/mol) |
| --- | --- | --- |
| [O-]CCC1CC2CCCC1C2 | O | 373.4 |

-----

Electron affinities of radicals, computed (gas phase, 298.15 K, machine-learned potential, ±0.02 eV)

| radical | anion | electron affinity (eV) |
| --- | --- | --- |
| NC1C[N]CNC1 | NC1C[N-]CNC1 | 1.109 |
| [NH]C1CNCNC1 | [NH-]C1CNCNC1 | 1.227 |
| CC(C)CC([O])=C=O | CC(C)CC([O-])=C=O | 1.272 |
| O=C[CH]OC=CCF | O=C[CH-]OC=CCF | 2.072 |
| NC(=O)[CH]C(O)CCO | NC(=O)[CH-]C(O)CCO | 2.160 |
| N#C[CH]CC(N)=S | N#C[CH-]CC(N)=S | 2.264 |
| [CH2]S(=O)(=O)NCCl | [CH2-]S(=O)(=O)NCCl | 2.405 |
| NC(=O)CC([O])CCO | NC(=O)CC([O-])CCO | 2.958 |
| N#CCCC([NH])=S | N#CCCC([NH-])=S | 3.279 |
| [NH]C(=O)CC(O)CCO | [NH-]C(=O)CC(O)CCO | 3.588 |
*/
-- end --
Ability to work with low SNRs |
Offers high performance in noisy environments. |
Low transmit power |
Provides high degree of security with low probability of detection and intercept. |
Resistance to jamming |
Reliable in hostile environments. |
High performance in multipath channels |
Delivers higher signal strengths in adverse conditions. |
Simple transceiver architecture |
Enables ultra-low power, smaller form factor, and better mean time between failures, all at a reduced cost. |